Relaxed crystal structures (calculated, ±0.03 eV/atom)

### Ba4CaCu2Cr4F28
Space group C2 (No. 5), 78 atoms in the conventional cell
Cell: a = 13.789 Å, b = 5.252 Å, c = 14.725 Å, β = 91.44 °
Ba ×4 at 0.1878 0.0683 0.3708; neighbours 12 F at 2.66–3.21 Å
Ba ×4 at 0.1789 0.9471 0.8731; neighbours 12 F at 2.57–3.51 Å
Ca ×2 at 0.5000 0.0763 0.5000; neighbours 8 F at 2.28–2.53 Å
Cr ×4 at 0.1251 0.9791 0.1296; neighbours 6 F at 1.75–1.89 Å
Cr ×4 at 0.1227 0.0191 0.6237; neighbours 6 F at 1.87–1.91 Å
Cu ×4 at 0.0056 0.5022 0.7520; neighbours 5 F at 1.82–2.31 Å
F ×4 at 0.2543 0.4197 0.8195; neighbours 1 Cr at 1.83 Å, 3 Ba at 2.81–3.07 Å
F ×4 at 0.2538 0.0824 0.6520; neighbours 1 Cr at 1.87 Å, 3 Ba at 2.70–3.51 Å
F ×4 at 0.0067 0.9325 0.4066; neighbours 1 Cr at 1.88 Å, 1 Ca at 2.33 Å, 1 Ba at 2.66 Å
F ×4 at 0.0765 0.8089 0.2321; neighbours 1 Cr at 1.89 Å, 1 Cu at 1.99 Å, 1 Ba at 2.87 Å
F ×4 at 0.3771 0.7986 0.4580; neighbours 1 Cr at 1.90 Å, 1 Ca at 2.31 Å, 2 Ba at 2.96–3.21 Å
F ×4 at 0.4924 0.5616 0.9070; neighbours 1 Cr at 1.75 Å, 1 Ba at 2.70 Å
F ×4 at 0.1337 0.2698 0.2015; neighbours 1 Cr at 1.86 Å, 2 Ba at 2.79–2.98 Å
F ×4 at 0.1363 0.7291 0.6994; neighbours 1 Cr at 1.89 Å, 1 Cu at 2.31 Å, 2 Ba at 2.79–2.85 Å
F ×4 at 0.0519 0.4406 0.3627; neighbours 1 Cu at 1.88 Å, 1 Ca at 2.28 Å, 1 Ba at 2.71 Å
F ×4 at 0.3618 0.1994 0.9349; neighbours 1 Cr at 1.76 Å, 2 Ba at 2.97–3.18 Å
F ×4 at 0.3169 0.6591 0.9627; neighbours 1 Cr at 1.85 Å, 2 Ba at 2.66–2.74 Å
F ×4 at 0.0870 0.1997 0.7303; neighbours 1 Cr at 1.91 Å, 1 Cu at 1.98 Å, 1 Ba at 2.77 Å
F ×4 at 0.3402 0.3046 0.4743; neighbours 1 Cr at 1.91 Å, 1 Ca at 2.53 Å, 2 Ba at 2.70–2.85 Å
F ×4 at 0.0656 0.5602 0.8619; neighbours 1 Cu at 1.82 Å, 1 Ba at 2.57 Å
Volume 533.0 Å³ per formula unit, formation energy -3.213 eV/atom

### Ba2CaCr2F14
Space group P2/c (No. 13), 38 atoms in the conventional cell
Cell: a = 5.627 Å, b = 5.044 Å, c = 20.393 Å, β = 106.03 °
Ba ×4 at 0.6871 0.2322 0.9294; neighbours 12 F at 2.38–3.17 Å
Ca ×2 at 0.5000 0.2278 0.2500; neighbours 6 F at 2.13–2.43 Å
Cr ×4 at 0.8577 0.1971 0.1168; neighbours 6 F at 1.72–1.87 Å
F ×4 at 0.1945 0.1049 0.9377; neighbours 1 Cr at 1.86 Å, 3 Ba at 2.89–3.11 Å
F ×4 at 0.6685 0.0467 0.1688; neighbours 1 Cr at 1.86 Å, 1 Ca at 2.31 Å, 1 Ba at 2.79 Å
F ×4 at 0.5703 0.3082 0.0555; neighbours 1 Cr at 1.84 Å, 3 Ba at 2.80–3.14 Å
F ×4 at 0.0319 0.6805 0.5567; neighbours 1 Cr at 1.87 Å, 3 Ba at 2.73–3.17 Å
F ×4 at 0.1359 0.9535 0.6684; neighbours 1 Cr at 1.80 Å, 1 Ca at 2.43 Å, 1 Ba at 2.84 Å
F ×4 at 0.1110 0.4872 0.3377; neighbours 1 Cr at 1.72 Å
F ×4 at 0.3978 0.4657 0.6759; neighbours 1 Ca at 2.13 Å, 1 Ba at 2.38 Å
Volume 278.1 Å³ per formula unit, formation energy -3.321 eV/atom

### Ba7Ca2Mn3Cr2O20
Space group C2 (No. 5), 68 atoms in the conventional cell
Cell: a = 10.046 Å, b = 5.803 Å, c = 17.397 Å, β = 101.19 °
Ba ×4 at 0.6126 0.0034 0.3347; neighbours 10 O at 2.65–3.03 Å
Ba ×4 at 0.1454 0.9986 0.9377; neighbours 12 O at 2.91–3.07 Å
Ba ×4 at 0.2270 0.9985 0.1802; neighbours 10 O at 2.65–3.55 Å
Ba ×2 at 0.0000 0.0419 0.5000; neighbours 10 O at 2.76–3.40 Å
Ca ×4 at 0.4265 0.5009 0.2772; neighbours 6 O at 2.17–2.43 Å
Mn ×4 at 0.5493 0.9989 0.1472; neighbours 6 O at 1.84–1.99 Å, 1 Mn at 2.51 Å
Mn ×2 at 0.5000 0.9990 0.0000; neighbours 6 O at 1.90 Å, 2 Mn at 2.51 Å
Cr ×4 at 0.1961 0.5049 0.5903; neighbours 4 O at 1.67–1.72 Å
O ×4 at 0.0072 0.7284 0.7929; neighbours 1 Mn at 1.85 Å, 1 Ca at 2.18 Å, 4 Ba at 2.65–3.06 Å

Write out the line before this that has "2.65–3.03".

Ba ×4 at 0.6126 0.0034 0.3347; neighbours 10 O at 2.65–3.03 Å